More than nine months after the coronavirus became a household word, many healthcare organizations are still struggling to catch up on delayed appointments and postponed surgeries caused by the pandemic. Providers are getting creative and leveraging technology to reduce exposures and help keep clinicians and patients safe – gaining valuable insights into a wide range of technology benefits.

Healthcare technology lessons learned from COVID-19

Virtual health care can reduce exposure and save resources

Mobile technology has proven invaluable as hospitals strive to cut down on the number of non-critical appointments and in-person visits. Offering virtual health care as a way to schedule routine checkups can help reduce unnecessary exposure as well as preserve resources, such as personal protective equipment (PPE), for more critical visits. Virtual health care is also more inclusive of a remote workforce.

In some instances, hospitals are even mounting a rugged tablet on an IV pole to allow specialists to interact with patients remotely via video. This novel use of technology makes it easier for all clinicians involved in a patient’s care to participate in rounds and often results in faster care because specialists can conduct multiple consults without traveling between rooms and hospitals.

Achieving faster patient turnaround is possible

Healthcare team members are using technology to more quickly and accurately process data and communicate with patients to answer questions and resolve issues. For example, clinicians gather, label, and record specimens at the bedside using barcode labels, mobile printers and handheld computers. When a patient’s lab test is complete, nurses receive notifications of results on their mobile devices. Using that same device, they can contact the doctor directly for new orders and record adjustments to a patient’s care plan by securely accessing the patient’s electronic medical records (EMR).

Mobile technology is also helping improve patient turnaround times by automating previously manual tasks. For example, when a nurse updates a patient’s EMR after discharge, the system automatically notifies housekeeping that the room is ready for cleaning. This is particularly important today as increased sanitization requirements can cause longer waits in both emergency and in-patient care due to the lack of available rooms.

Simple changes can yield significant time savings

This same technology-driven automatic notification can increase the efficiency of patient surgeries or other procedures – and improve operating room turnaround times by up to 10%. Hospitals can analyze the data they collect on turnaround times to improve future operations. For instance, if a hospital or surgical center realizes that they automatically block out two hours for a specific procedure when it typically takes only 90 minutes, they can adjust their future schedules to support more operations in less time.

Technology can help healthcare organizations reduce wasted time in other ways as well. According to one analysis, nurses spend as many as 40 hours each month searching for equipment. For a 500-person nursing staff, that adds up to 20,000 wasted hours every month! Using radio-frequency identification (RFID) location technology to tag and track high-use assets, such as wheelchairs and IV pumps, nurses can more easily find the equipment they need by simply checking their mobile devices – instead of calling for help or searching the hallways.

Technology can also help reduce the wasted time that occurs when multiple caregivers respond to the same patient alert. After implementing mobile technology and alarm management applications, one healthcare organization that previously escalated 75% of its calls was able to answer 75% of its alerts on the first notification instead.

/*
Proton affinities (calculated, gas phase, 298.15 K, machine-learned potential, ±0.02 eV):

NC(=O)C1COC(F)C1:

ion formed: atom | proton affinity (eV)
NC(=[OH+])C1COC(F)C1: O | 9.201

NC1CC(Br)CO1:

[NH3+]C1CC(Br)CO1: N | 9.480

NC1CC(C(=O)O)CO1:

[NH3+]C1CC(C(=O)O)CO1: N | 9.838

NC1CC(C=O)CO1:

[NH3+]C1CC(C=O)CO1: N | 9.732

NC1CC(O)CO1:

[NH3+]C1CC(O)CO1: N | 9.728

NC1CC(S)CO1:

[NH3+]C1CC(S)CO1: N | 9.266

* * *

# Reaction enthalpies from bond strengths (calculated, gas phase, 298.15 K, bond dissociation enthalpies in kcal/mol, ±0.5 kcal/mol)

COC(=O)C1(NO)CC1 + CCl (chloromethane) -> CNO + COC(=O)C1(Cl)CC1; broken N-C in COC(=O)C1(NO)CC1 79.7, C-Cl in CCl (chloromethane) 83.6; formed N-C in CNO 69.0, C-Cl in COC(=O)C1(Cl)CC1 88.8; ΔH 163.3 - 157.8 = 5.5 kcal/mol

COC(=O)N1CC1C + ClCl (chlorine) -> COC(=O)N1CC1Cl + CCl (chloromethane); broken C-C in COC(=O)N1CC1C 98.1, Cl-Cl in ClCl (chlorine) 57.8; formed C-Cl in COC(=O)N1CC1Cl 89.0, C-Cl in CCl (chloromethane) 83.6; ΔH 155.9 - 172.6 = -16.7 kcal/mol

* * *

## Bonds broken and formed (calculated, isolated molecules, 298.15 K, bond dissociation enthalpies in kJ/mol, from a machine-learned potential, ±2 kJ/mol)

CC(=O)Nc1coc(Cl)n1 + Cl → Clc1coc(Cl)n1 + CC(N)=O; broken C-N in CC(=O)Nc1coc(Cl)n1 500.1, Cl-H in Cl 431.1; formed C-Cl in Clc1coc(Cl)n1 418.5, N-H in CC(N)=O 466.9; ΔH 931.2 - 885.4 = 45.8 kJ/mol
*/
-- end --

Better inventory management can dramatically reduce costs

Many healthcare organizations are still struggling to recover from the financial impact of the reduction in non-essential procedures caused by COVID-19. As a result, they are looking for new ways to cut costs without impacting patient care. To do this, many are turning to RFID systems to tag inventory to help reduce supply waste. By improving supply chain processes organizations can reduce inventory-related expenses and locate items more quickly.

Investing in purpose-built mobile devices is essential

Next comes a data listing. The text continues afterwards.
**Computed conformers (gas phase, atoms numbered as in the SMILES, hydrogens last, ±0.4 kJ/mol)**

FC(F)(F)OCCCCc1ccccc1

conformer: shape | relative energy (kJ/mol)
1: F1-C2-O5-C6 -179°; C2-O5-C6-C7 -177°; O5-C6-C7-C8 63°; C6-C7-C8-C9 179°; C7-C8-C9-C10 -64° | 0.0
2: F1-C2-O5-C6 60°; C2-O5-C6-C7 -177°; O5-C6-C7-C8 56°; C6-C7-C8-C9 56°; C7-C8-C9-C10 56° | 0.2
3: F1-C2-O5-C6 60°; C2-O5-C6-C7 176°; O5-C6-C7-C8 -63°; C6-C7-C8-C9 -175°; C7-C8-C9-C10 -61° | 1.4
4: F1-C2-O5-C6 60°; C2-O5-C6-C7 179°; O5-C6-C7-C8 -64°; C6-C7-C8-C9 -179°; C7-C8-C9-C10 179° | 1.7
5: F1-C2-O5-C6 180°; C2-O5-C6-C7 179°; O5-C6-C7-C8 -178°; C6-C7-C8-C9 -180°; C7-C8-C9-C10 64° | 2.0

O=C(O)C[SiH2]c1ccccc1

1: O1-C2-O3-H12 -2°; O1-C2-C4-Si5 69°; C2-C4-Si5-C6 46°; C4-Si5-C6-C7 99° | 0.0
2: O1-C2-O3-H12 1°; O1-C2-C4-Si5 -86°; C2-C4-Si5-C6 84°; C4-Si5-C6-C7 -36° | 0.3
3: O1-C2-O3-H12 0°; O1-C2-C4-Si5 106°; C2-C4-Si5-C6 -48°; C4-Si5-C6-C7 -29° | 1.1
4: O1-C2-O3-H12 -1°; O1-C2-C4-Si5 87°; C2-C4-Si5-C6 174°; C4-Si5-C6-C7 -77° | 2.0
-- end --

It’s vital to choose a mobile device that can survive drops to hard hospital floors, exposure to dust, dirt and water and is purpose-built for healthcare. This is especially important in the continued fight against COVID-19. Healthcare organizations need devices that can withstand aggressive infection control procedures.

In addition, as these devices are increasingly used to support remote healthcare via videoconference, its robust battery life ensures that these devices last an entire 12-hour shift and have extended batteries for prolonged usage.

Purpose-built devices with integrated barcode scanners allow nurses to perform tasks such as medication administration and specimen collection at the bedside using the same device they use to securely access patient data and communicate with other care team members. These devices are also ergonomically designed to minimize the impact of high-volume use.

Mobile technology: A gamechanger for health care

With all the benefits of mobile technology, it’s no surprise that more than 88% of nurses expect to use mobile devices to access electronic health records (EHRs), check lab results and monitor patient alarms by 2022. It’s also no surprise that hospitals today are expanding the use of mobile technology beyond just clinicians to improve workflow efficiencies and improve care in other patient-related areas such as transport, food service and housekeeping.

(numbers from a calculation from elsewhere)
~~~
Geometry (calculated, gas phase, Å, at the energy minimum):

N#C/C=C/C=C/C=C\Br, C7H6BrN

15
C7H6BrN
N 0.256 -4.629 1.933
C 0.098 -3.485 1.839
C -0.101 -2.077 1.744
C 0.077 -1.404 0.591
C -0.121 0.019 0.477
C 0.058 0.691 -0.678
C -0.142 2.115 -0.790
C 0.015 2.853 -1.896
Br 0.544 2.156 -3.559
H -0.404 -1.567 2.648
H 0.381 -1.945 -0.297
H -0.426 0.554 1.370
H 0.364 0.153 -1.567
H -0.450 2.647 0.103
H -0.151 3.918 -1.919

Rotational constants (GHz): 3.903, 0.279, 0.261

N#C/C=C/C=C\C=C/Br, C7H6BrN

15
C7H6BrN
N 2.426 -3.403 -2.091
C 1.579 -2.616 -2.010
C 0.532 -1.652 -1.928
C 0.374 -0.860 -0.850
C -0.681 0.121 -0.765
C -0.902 0.956 0.275
C -0.121 1.014 1.489
C -0.337 1.847 2.515
Br -1.716 3.122 2.570
H -0.133 -1.582 -2.777
H 1.066 -0.968 -0.026
H -1.346 0.184 -1.618
H -1.730 1.648 0.204
H 0.715 0.337 1.610
H 0.273 1.853 3.403

Rotational constants (GHz): 6.814, 0.270, 0.260

N#C/C=C/C=C/C=C/C(=O)O, C8H7NO2

18
C8H7NO2
N 0.328 -4.771 -3.587
C -0.073 -4.006 -2.815
C -0.583 -3.074 -1.864
C 0.114 -1.984 -1.490
C -0.379 -1.029 -0.530
C 0.327 0.056 -0.152
C -0.161 1.014 0.809
C 0.537 2.094 1.197
C -0.033 3.024 2.188
O -1.107 2.913 2.724
O 0.806 4.050 2.438
H -1.561 -3.282 -1.454
H 1.093 -1.808 -1.921
H -1.360 -1.203 -0.103
H 1.309 0.228 -0.580
H -1.141 0.855 1.243
H 1.520 2.315 0.806
H 0.364 4.608 3.090

Rotational constants (GHz): 7.783, 0.259, 0.251
~~~

The simple truth is that mobile technology – whether used to conduct virtual patient consults, reduce wasted time or eliminate unnecessary costs – not only improves patient care but also accelerates patient turnaround. And for a 275-bed hospital, reducing the average stay by just four hours is the equivalent of adding 10 new beds. That’s a gamechanger for hospitals looking to support more patients with fewer resources while continuing to deliver superior patient care.